**Exercise**
One line further on contains "Volume 55.7". Quote it in full.

**Given**
~~~
# Crystal structures (computed, from a machine-learned potential, ±0.05 eV per atom)

### H5BrO2
Space group P-1 (No. 2), 32 atoms in the conventional cell
Cell: a = 4.734 Å, b = 6.660 Å, c = 12.950 Å, α = 84.61 °, β = 83.66 °, γ = 81.06 °
H ×2 at 0.9132 0.7249 0.0826
H ×2 at 0.5885 0.7496 0.0569
H ×2 at 0.2523 0.4907 0.9155
H ×2 at 0.6696 0.1882 0.5726
H ×2 at 0.9043 0.1779 0.4372
H ×2 at 0.5797 0.1760 0.4310
H ×2 at 0.3519 0.6178 0.3483
H ×2 at 0.3217 0.8420 0.2928
H ×2 at 0.8485 0.2100 0.1224
H ×2 at 0.5578 0.3083 0.1794
Br ×2 at 0.1863 0.9137 0.1341
Br ×2 at 0.2396 0.3282 0.3275
O ×2 at 0.7752 0.6596 0.0490
O ×2 at 0.7369 0.1250 0.4741
O ×2 at 0.4040 0.7562 0.3518
O ×2 at 0.6872 0.3190 0.1156
Volume 99.9 Å³ per formula unit, formation energy -7.58 eV per formula unit

### DySi2
Space group P6/mmm (No. 191), 3 atoms in the conventional cell
Cell: a = 4.063 Å, c = 3.893 Å
Dy ×1 at 0.0000 0.0000 0.0000
Si ×2 at 0.3333 0.6667 0.5000
Volume 55.7 Å³ per formula unit, formation energy -1.67 eV per formula unit

### La2Sn5
Space group Cmmm (No. 65), 28 atoms in the conventional cell
Cell: a = 4.583 Å, b = 35.844 Å, c = 4.665 Å
La ×4 at 0.5000 0.7021 0.0000
La ×4 at 0.5000 0.5680 0.0000
Sn ×4 at 0.5000 0.7775 0.5000
Sn ×4 at 0.5000 0.8634 0.0000
Sn ×4 at 0.5000 0.6369 0.5000
Sn ×4 at 0.5000 0.9285 0.5000
Sn ×2 at 0.5000 0.0000 0.0000
Sn ×2 at 0.5000 0.5000 0.5000
Volume 191.6 Å³ per formula unit, formation energy -4.93 eV per formula unit
~~~

**Solution**
Volume 55.7 Å³ per formula unit, formation energy -1.67 eV per formula unit